Part I: Immortal Infatuation

Start from the beginning


My cries only greet the ears of the deaf. I heard the creature screech behind me. Looking behind me, I saw it was only a couple feet away. Its sharp teeth were blood-stained. Soon, they would be stained with my blood. My body shivered from fear as I cowered near the gate. I was overpowered. This is my end. Closing my eyes, I prepared for my untimely death. A sturdy grip was placed on my shoulder but it soon retracted, followed by a blood-curdling screech. I could hear sloshing noises, as well as grunts. Something dripped repeatedly onto the road and smelled awful. I opened one eye curiously. Blood soaked the cement and a mysterious man held the creature by its neck. The creature was unresponsive and made no noise. Aggressively throwing the creature to the ground, the rather handsome man wiped the creature's blood from his lips. Opening both of my eyes, I gazed at him in wonder. This stranger was abnormally handsome. His clothes appeared to be well-refined, as well as his appearance. He must be a wealthy man. Why is he in these parts of town? He extended a helping hand toward me. Questions raced through my mind. Should I trust him? Does he want to mug me? Who is he? Why would a stranger save me? Why is he even here?

The man interrupted my thoughts, "My lady, are you injured in any way? Do you require medical assistance?"

"W-Who are you?"

"Excuse my informalities, I am Doctor Jonathan Reid. I heard you crying for help. I couldn't let you get butchered mindlessly by that creature."

"Oh... Thank you, Dr. Reid. I am not sure if I need medical assistance," I replied, taking his hand.

"Are you experiencing any form of pain?"

"Well, I think the creature may have scratched me."

"Let me take a look, please."

Nodding, I pulled up my sleeve to reveal five gashes. Fresh blood was collecting in each gash. He examined my arm inquisitively. His expression was unreadable. His blue eyes were filled with hunger and self-discipline. He seemed to be holding something back. Biting his lip slightly, he pulled out a small, medical kit from his bag. He applied a light blue serum on my wounds, causing me to wince in pain.

"W-What did you do?"

"It's rubbing alcohol combined with neomycin sulfate, polymyxin B sulfate, and bacitracin zinc. I used this on my wounded allies in the War."

"I see... you fought in The Great War?"

"Yes, that's where I acquired most of my medical skills," he replied, bandaging my wound in gauze.

"Thank you, Dr. Reid. Thank you for saving me and tending to my wounds."

"You're welcome. Please let me know if you need assistance at any time. May I ask why you are roaming the streets at a late hour?"

"I was working overtime today. I was heading home until I was attacked by that creature."

"I see," he said, thinking a bit, "I can accompany you to your house if it is fine with you, my lady?"

"I would appreciate it," I smiled warmly.

Pasted in at this point: a data listing
<<<
# Relaxed crystal structures (computed, from a machine-learned potential, ±0.03 eV per atom)

### Bi2SiO5
Space group P2_1/c (No. 14), 32 atoms in the conventional cell
Cell: a = 4.632 Å, b = 10.704 Å, c = 9.998 Å, β = 94.41 °
Si ×4 at 0.7471 0.1387 0.6989; neighbours 4 O at 1.62–1.64 Å
Bi ×4 at 0.6843 0.7915 0.5834; neighbours 5 O at 2.10–2.79 Å
Bi ×4 at 0.7325 0.4612 0.6468; neighbours 5 O at 2.09–2.59 Å
O ×4 at 0.6320 0.6088 0.5033; neighbours 3 Bi at 2.12–2.30 Å
O ×4 at 0.6962 0.1614 0.5390; neighbours 1 Si at 1.62 Å, 1 Bi at 2.13 Å
O ×4 at 0.0923 0.1344 0.7425; neighbours 1 Si at 1.63 Å, 2 Bi at 2.28–2.58 Å
O ×4 at 0.3793 0.7596 0.7241; neighbours 1 Si at 1.64 Å, 2 Bi at 2.10–2.59 Å
O ×4 at 0.6187 0.0031 0.7419; neighbours 1 Si at 1.64 Å, 2 Bi at 2.09–2.79 Å
Volume 123.6 Å³ per formula unit, formation energy -15.51 eV per formula unit

### BiSi6O14
Space group C2 (No. 5), 168 atoms in the conventional cell
Cell: a = 20.850 Å, b = 15.119 Å, c = 7.456 Å, β = 110.94 °
Si ×4 at 0.8995 0.8731 0.5514; neighbours 4 O at 1.60–1.64 Å
Si ×4 at 0.9000 0.8261 0.1658; neighbours 4 O at 1.60–1.63 Å
Si ×4 at 0.7504 0.6276 0.5786; neighbours 4 O at 1.60–1.61 Å
Si ×4 at 0.9001 0.6738 0.6346; neighbours 4 O at 1.60–1.63 Å
Si ×4 at 0.8995 0.6266 0.2482; neighbours 4 O at 1.60–1.64 Å
Si ×4 at 0.7538 0.5714 0.9904; neighbours 4 O at 1.59–1.61 Å
Si ×4 at 0.7497 0.3731 0.0766; neighbours 4 O at 1.59–1.61 Å
Si ×4 at 0.7464 0.4288 0.4829; neighbours 4 O at 1.59–1.61 Å
Si ×4 at 0.3928 0.8107 0.1573; neighbours 4 O at 1.59–1.62 Å
Si ×4 at 0.3960 0.8780 0.7769; neighbours 4 O at 1.60–1.65 Å
Si ×4 at 0.3959 0.6218 0.0147; neighbours 4 O at 1.60–1.65 Å
Si ×4 at 0.3928 0.6892 0.6279; neighbours 4 O at 1.59–1.62 Å
Bi ×2 at 0.0000 0.9552 0.0000; neighbours 6 O at 2.00–2.13 Å
Bi ×2 at 0.0000 0.5446 0.0000; neighbours 6 O at 2.00–2.13 Å
Bi ×2 at 0.5000 0.9500 0.5000; neighbours 6 O at 2.07–2.74 Å
Bi ×2 at 0.5000 0.5499 0.5000; neighbours 6 O at 2.07–2.74 Å
O ×4 at 0.9332 0.8636 0.0180; neighbours 1 Si at 1.60 Å, 1 Bi at 2.00 Å
O ×4 at 0.6893 0.6961 0.4804; neighbours 2 Si at 1.60 Å
O ×4 at 0.5485 0.5454 0.8696; neighbours 1 Si at 1.65 Å, 2 Bi at 2.13–2.57 Å
O ×4 at 0.9216 0.8849 0.3623; neighbours 2 Si at 1.63 Å
O ×4 at 0.9226 0.7753 0.6314; neighbours 2 Si at 1.60 Å
O ×4 at 0.6815 0.5944 0.0123; neighbours 2 Si at 1.61 Å
O ×4 at 0.8182 0.6736 0.5704; neighbours 2 Si at 1.60 Å
O ×4 at 0.9222 0.7244 0.2138; neighbours 2 Si at 1.60 Å
O ×4 at 0.7374 0.5346 0.4657; neighbours 2 Si at 1.61 Å
O ×4 at 0.5598 0.4490 0.2974; neighbours 1 Si at 1.62 Å, 2 Bi at 2.12–2.74 Å
O ×4 at 0.9219 0.6150 0.4816; neighbours 2 Si at 1.63 Å
O ×4 at 0.7566 0.6110 0.7955; neighbours 2 Si at 1.59 Å
O ×4 at 0.8173 0.6129 0.1631; neighbours 2 Si at 1.61 Å
O ×4 at 0.7623 0.4656 0.9869; neighbours 2 Si at 1.61 Å
O ×4 at 0.7440 0.3912 0.2813; neighbours 2 Si at 1.59 Å
O ×4 at 0.9330 0.6361 0.8487; neighbours 1 Si at 1.60 Å, 1 Bi at 2.00 Å
O ×4 at 0.6819 0.3265 0.9348; neighbours 2 Si at 1.59 Å
O ×4 at 0.6828 0.3860 0.5265; neighbours 2 Si at 1.61 Å
O ×4 at 0.5597 0.0508 0.8218; neighbours 1 Si at 1.62 Å, 2 Bi at 2.12–2.74 Å
O ×4 at 0.3108 0.8044 0.1014; neighbours 2 Si at 1.60 Å
O ×4 at 0.8186 0.4052 0.6490; neighbours 2 Si at 1.61 Å
O ×4 at 0.5485 0.9545 0.2277; neighbours 1 Si at 1.65 Å, 2 Bi at 2.13–2.57 Å
O ×4 at 0.4289 0.8532 0.3643; neighbours 1 Si at 1.59 Å, 1 Bi at 2.07 Å
O ×4 at 0.4063 0.8737 0.9994; neighbours 2 Si at 1.60–1.62 Å
O ×4 at 0.4186 0.7124 0.1317; neighbours 2 Si at 1.60 Å
>>>

Pulling down my sleeve, I walked in the direction of my house. He followed beside me quietly. I glanced over at him and admired his features; his luscious lips, his mystifying eyes, his mysterious attitude, his abnormally pale skin, his tailored outfit, his well-groomed beard, and his fashionable haircut. It is almost strange how such a dashing, young man saved me at this dangerous hour of the night. He was practically my savior.

"If you do not mind me asking," he interrupted the silence, "Where do you work?"

"I am a florist in Whitechapel. I work with Camellia if you know her. She is mute but I communicate with her through body language."

[numbers from a calculation, not part of this article]
'''
Crystal structures (computed, from a machine-learned potential, ±0.05 eV/atom)

### Li3VH2P2O9
Space group C2/m (No. 12), 68 atoms in the conventional cell
Cell: a = 14.271 Å, b = 7.094 Å, c = 6.638 Å, β = 93.93 °
Li ×4 at 0.1231 0.5000 0.1998; neighbours 5 O at 1.82–2.42 Å
Li ×4 at 0.2500 0.2500 0.0000; neighbours 4 O at 2.01–2.19 Å
Li ×4 at 0.0000 0.7723 0.5000; neighbours 4 O at 2.06–2.22 Å
V ×4 at 0.2500 0.7500 0.5000; neighbours 6 O at 1.97–2.00 Å
P ×4 at 0.1227 0.0000 0.1892; neighbours 4 O at 1.51–1.57 Å
P ×4 at 0.1048 0.5000 0.7341; neighbours 4 O at 1.50–1.57 Å
H ×4 at 0.0535 0.0000 0.8653; neighbours 1 O at 1.01 Å
H ×4 at 0.1918 0.0000 0.7263; neighbours 1 O at 0.97 Å
O ×4 at 0.0294 0.0000 0.2846; neighbours 1 P at 1.51 Å, 2 Li at 2.22 Å
O ×4 at 0.5000 0.0000 0.7439; neighbours 1 P at 1.50 Å, 1 Li at 1.82 Å
O ×4 at 0.1149 0.0000 0.9516; neighbours 1 H at 1.01 Å, 1 P at 1.57 Å
O ×8 at 0.1789 0.8211 0.2405; neighbours 1 P at 1.53 Å, 1 V at 2.00 Å, 2 Li at 2.01–2.42 Å
O ×4 at 0.1634 0.5000 0.9359; neighbours 1 P at 1.53 Å, 3 Li at 1.88–2.19 Å
O ×8 at 0.1305 0.6784 0.6104; neighbours 1 P at 1.57 Å, 1 V at 1.97 Å, 1 Li at 2.06 Å
O ×4 at 0.2590 0.5000 0.3669; neighbours 1 H at 0.97 Å, 2 V at 1.99 Å, 1 Li at 2.17 Å
Volume 167.6 Å³ per formula unit, formation energy −2.369 eV/atom

### LiVH2P2O8
Space group C2/c (No. 15), 168 atoms in the conventional cell
Cell: a = 13.829 Å, b = 7.980 Å, c = 18.155 Å, β = 104.60 °
Li ×4 at 0.5000 0.0947 0.2500; neighbours 4 O at 2.02–2.12 Å
Li ×8 at 0.4487 0.2551 0.0923; neighbours 3 O at 1.89–1.95 Å
V ×4 at 0.2500 0.2500 0.5000; neighbours 6 O at 1.97–2.03 Å
V ×8 at 0.3371 0.2483 0.7646; neighbours 6 O at 1.97–2.05 Å
P ×8 at 0.3379 0.4142 0.3602; neighbours 4 O at 1.50–1.61 Å
P ×8 at 0.2846 0.4687 0.1402; neighbours 4 O at 1.50–1.61 Å
P ×8 at 0.4479 0.1267 0.6400; neighbours 4 O at 1.48–1.63 Å
H ×8 at 0.0826 0.5217 0.1412; neighbours 1 O at 1.00 Å
H ×8 at 0.2916 0.1967 0.1412; neighbours 1 O at 1.00 Å
H ×8 at 0.4771 0.5385 0.3579; neighbours 1 O at 0.99 Å
O ×8 at 0.1028 0.4192 0.2971; neighbours 1 P at 1.53 Å, 1 Li at 2.02 Å, 1 V at 2.05 Å
O ×8 at 0.4897 0.0462 0.3627; neighbours 1 H at 1.00 Å, 1 P at 1.63 Å, 2 Li at 1.95–2.12 Å
O ×8 at 0.2995 0.2821 0.2994; neighbours 1 P at 1.52 Å, 1 V at 1.97 Å
O ×8 at 0.3365 0.2902 0.1343; neighbours 1 H at 1.00 Å, 1 P at 1.61 Å, 1 Li at 1.91 Å
O ×8 at 0.3274 0.3626 0.4372; neighbours 1 P at 1.50 Å, 1 V at 1.97 Å
O ×8 at 0.2962 0.4119 0.8365; neighbours 1 P at 1.52 Å, 1 V at 2.03 Å
O ×8 at 0.1894 0.4303 0.1654; neighbours 1 P at 1.53 Å, 1 V at 2.00 Å
O ×8 at 0.4562 0.4237 0.3684; neighbours 1 H at 0.99 Å, 1 P at 1.61 Å, 1 Li at 1.89 Å
O ×8 at 0.2620 0.4564 0.5621; neighbours 1 P at 1.50 Å, 1 V at 1.98 Å
O ×8 at 0.3605 0.5688 0.1986; neighbours 1 P at 1.52 Å, 1 V at 1.97 Å
O ×8 at 0.3797 0.1526 0.5635; neighbours 1 P at 1.48 Å, 1 V at 2.03 Å
O ×8 at 0.4729 0.7375 0.3368; neighbours 1 P at 1.52 Å, 1 V at 2.00 Å
Volume 161.6 Å³ per formula unit, formation energy −2.256 eV/atom

### Li3V2H2P4O16
Space group P2_1 (No. 4), 54 atoms in the conventional cell
Cell: a = 7.415 Å, b = 7.906 Å, c = 9.598 Å, β = 104.28 °
Li ×2 at 0.6020 0.3814 0.3305; neighbours 5 O at 1.92–2.17 Å
Li ×2 at 0.0968 0.1297 0.0763; neighbours 5 O at 1.96–2.22 Å
Li ×2 at 0.1003 0.1268 0.5738; neighbours 5 O at 1.90–2.18 Å
V ×2 at 0.2508 0.5042 0.1281; neighbours 6 O at 1.92–2.06 Å
V ×2 at 0.2581 0.4997 0.6249; neighbours 6 O at 1.80–2.03 Å
'''

Immortal Infatuation (Jonathan Reid/Reader/Geoffrey McCullum)Where stories live. Discover now